Group touts progress toward sustainable agriculture standards


MADISON, Wisc. — Significant progress was made during a meeting of the multi–stakeholder Standards Committee working to develop an American National Standard for Sustainable Agriculture.

Forty- eight committee members, along with 15 observers, convened for the two–day summit earlier this month in St. Charles, Ill.,to review task force recommendations, lay the groundwork for resolution of key issues and establish the initial subcommittees to carry the task force work forward.

The standards committee members have worked over the past six months to examine the need for a standard; define the scope, mission and principles of the process; create a first of its kind library of relevant standards, metrics, reports and related materials; and identify various stakeholder needs.

Key agreements were developed regarding how the process should proceed and they include:

1) The standard development should initially focus on activities up to the farm gate, with a clear intention of expanding the focus to ultimately incorporate post-farm gate considerations;

2) the standard should initially be limited to crop production but eventually include other agricultural production; and

3) the standard should be performance oriented.

In terms of mission, the committee agreed that the standard should “encourage the widespread adoption of agricultural production and handling practices that are ecologically responsible, equitable, economically viable, science based, meet global demand for a full range of agricultural products and ensure that future generations are able to meet their own needs.”

One of the more difficult issues facing the committee is how to address the technologies utilized by farmers — such as agrochemicals, integrated pest management, crop rotation, biotechnology and nanotechnology — within a sustainability framework.

Key issues will continue to be explored in the subcommittees created by the committee for the next phase of the process: 1) criteria development — economic sustainability, 2) criteria development — social sustainability, 3) criteria development — environmental sustainability, 4) reference library and information, 5) structure and process of standard development, 6) fundraising and communications and 7) executive committee.

The subcommittee work is scheduled to begin by the end of June, starting with a transition of the task force work into the appropriate subcommittees and the development of work plans for moving forward. Subcommittees will be open for participation by all interested parties.

[Request]
Repeat everything below word for word.

[Material]
/*
Computed electron affinities of radicals (gas phase, 298.15 K, machine-learned potential, ±0.5 kcal/mol):

radical: anion; electron affinity (kcal/mol)
- CSCO[CH]S(C)(=O)=O: CSCO[CH-]S(C)(=O)=O; 46.0
- CC(C[S])C1CC1: CC(C[S-])C1CC1; 47.0
- [CH2]S(=O)(=O)COCSC: [CH2-]S(=O)(=O)COCSC; 56.6
- O=C1[CH]C(O)CN1Cl: O=C1[CH-]C(O)CN1Cl; 57.3
- [O]C1CC(=O)N(Cl)C1: O=C1CC([O-])CN1Cl; 64.6
- [O]c1ccncc1C=O: O=Cc1cnccc1[O-]; 82.9
*/

[Reply]
Computed electron affinities of radicals (gas phase, 298.15 K, machine-learned potential, ±0.5 kcal/mol):

radical: anion; electron affinity (kcal/mol)
- CSCO[CH]S(C)(=O)=O: CSCO[CH-]S(C)(=O)=O; 46.0
- CC(C[S])C1CC1: CC(C[S-])C1CC1; 47.0
- [CH2]S(=O)(=O)COCSC: [CH2-]S(=O)(=O)COCSC; 56.6
- O=C1[CH]C(O)CN1Cl: O=C1[CH-]C(O)CN1Cl; 57.3
- [O]C1CC(=O)N(Cl)C1: O=C1CC([O-])CN1Cl; 64.6
- [O]c1ccncc1C=O: O=Cc1cnccc1[O-]; 82.9